Write out the line below that has "TmCu2Si2, NpPd2Si2,".

<<<
# Relaxed crystal structure (computed, machine-learned potential, ±0.7 kcal/mol per atom)

Li2VBO4
Space group Pna2_1 (No. 33), 32 atoms in the conventional cell
Cell: a = 9.998 Å, b = 4.858 Å, c = 6.087 Å
Li ×4 at 0.5801 0.1766 0.8674; neighbours 4 O at 1.90–2.03 Å
Li ×4 at 0.6555 0.6759 0.1173; neighbours 4 O at 1.86–2.01 Å
V ×4 at 0.6625 0.6712 0.6249; neighbours 4 O at 1.87–1.91 Å
B ×4 at 0.5915 0.1703 0.3661; neighbours 4 O at 1.48 Å
O ×4 at 0.5543 0.7707 0.8633; neighbours 1 B at 1.49 Å, 1 V at 1.87 Å, 2 Li at 1.90–1.99 Å
O ×4 at 0.6086 0.8671 0.3711; neighbours 1 B at 1.48 Å, 2 Li at 1.86–1.90 Å, 1 V at 1.89 Å
O ×4 at 0.6534 0.2867 0.5682; neighbours 1 B at 1.49 Å, 1 V at 1.90 Å, 2 Li at 2.01–2.03 Å
O ×4 at 0.6558 0.2810 0.1636; neighbours 1 B at 1.49 Å, 1 V at 1.91 Å, 2 Li at 1.94–2.02 Å
Volume 73.9 Å³ per formula unit, formation energy -457 kcal/mol

* * *

# Relaxed crystal structures (calculated, from a machine-learned potential, ±5 kJ/mol per atom)

### Pr6MnS10
Space group P1 (No. 1), 68 atoms in the conventional cell
Cell: a = 7.344 Å, b = 7.359 Å, c = 30.156 Å, α = 94.22 °, β = 95.12 °, γ = 108.92 °
Pr: neighbours 8 S at 2.76–3.59 Å
Mn: neighbours 5 to 6 S at 2.51–3.18 Å
S: neighbours 0 to 2 Mn at 2.51–3.18 Å, 4 to 6 Pr at 2.76–3.59 Å
Volume 381.6 Å³ per formula unit, formation energy -3661 kJ/mol

### PrMnSi2
Space group Cmcm (No. 63), 16 atoms in the conventional cell
Cell: a = 4.075 Å, b = 17.517 Å, c = 3.992 Å
Pr ×4 at 0.0000 0.1005 0.7500
Mn ×4 at 0.5000 0.2502 0.7500
Si ×4 at 0.0000 0.3248 0.7500
Si ×4 at 0.0000 0.4643 0.7500
Volume 71.2 Å³ per formula unit, formation energy -261 kJ/mol

### PrMnSi2
Space group Cmcm (No. 63), 16 atoms in the conventional cell
Cell: a = 4.327 Å, b = 16.285 Å, c = 4.211 Å
Pr ×4 at 0.5000 0.3948 0.2500
Mn ×4 at 0.5000 0.1866 0.2500
Si ×4 at 0.5000 0.0410 0.2500
Si ×4 at 0.0000 0.2485 0.2500
Volume 74.2 Å³ per formula unit, formation energy -209 kJ/mol


# Relaxed crystal structures (±0.05 eV/atom)

PrMnSi
Space group P4/nmm (No. 129), 6 atoms in the conventional cell, origin choice 2
Cell: a = 4.120 Å, c = 7.231 Å
Pr ×2 at 0.2500 0.2500 0.3367; neighbours 5 Si at 3.06–3.28 Å, 4 Mn at 3.19 Å, 8 Pr at 3.75–4.12 Å
Mn ×2 at 0.2500 0.7500 0.0000; neighbours 4 Si at 2.56 Å, 4 Mn at 2.91 Å, 4 Pr at 3.19 Å
Si ×2 at 0.2500 0.2500 0.7907; neighbours 4 Mn at 2.56 Å, 5 Pr at 3.06–3.28 Å
Volume 61.4 Å³ per formula unit, formation energy -0.565 eV/atom
Same arrangement of atoms: NaAlGe, NaFeAs, KMgBi

---

PrMn2Si2
Space group I4/mmm (No. 139), 10 atoms in the conventional cell
Cell: a = 3.982 Å, c = 10.525 Å
Pr ×2 at 0.0000 0.0000 0.0000; neighbours 8 Si at 3.09 Å, 8 Mn at 3.30 Å, 4 Pr at 3.98 Å
Mn ×4 at 0.0000 0.5000 0.2500; neighbours 4 Si at 2.42 Å, 4 Mn at 2.82 Å, 4 Pr at 3.30 Å
Si ×4 at 0.5000 0.5000 0.1201; neighbours 4 Mn at 2.42 Å, 1 Si at 2.53 Å, 4 Pr at 3.09 Å
Volume 83.4 Å³ per formula unit, formation energy -0.628 eV/atom
Same arrangement of atoms: CaCo2P2, TmCu2Si2, NpPd2Si2, NpMn2Si2
>>>

Same arrangement of atoms: CaCo2P2, TmCu2Si2, NpPd2Si2, NpMn2Si2